OTTAWA - Prime Minister Stephen Harper has no plans to take up Mario Dumont's offer to re-open the Constitution, one of his top lieutenants said Monday.

"Our focus is on concrete, tangible deliverables, not abstractions,'' Jason Kenney, secretary of state for multiculturalism and Canadian identity, said in an interview.

Over the weekend, Dumont, Quebec's new leader of the Opposition, said he's ready to launch negotiations aimed at securing Quebec's signature on the Constitution. He suggested the province could sign on if Harper agrees to enshrine limitations on the federal spending power.

"If Ottawa is ready to open the debate on spending power, (Quebec's) National Assembly should have an initiative to facilitate its inscription in the Canadian Constitution,'' Dumont said Saturday.

A spokesman for Harper declined to comment on Dumont's overture.

However, in last month's budget, Finance Minister Jim Flaherty reconfirmed the Harper government's commitment to limiting the federal spending power. He promised to focus new spending primarily on areas of federal jurisdiction and refrain from intruding on provincial areas of responsibility.

Flaherty promised that no new cost-shared programs in areas of provincial jurisdiction will be created without the consent of a majority of provinces. And he said provinces could opt out of such programs, with federal compensation, provided that they offer similar programs.

But the budget also hinted that Harper might be prepared to go further. It said the government "will continue to further clarify roles and responsibilities'' of the federal government and will explore with the provinces ways to "formalize'' its promise to limit the federal spending power.

Kenney said he's not sure what Flaherty meant by the word formalize. But he added: "It's a general policy approach of our government not to interfere in areas of provincial jurisdiction and we would certainly have no objection to making that as a formal policy statement in some fashion.''

Asked if it could mean a constitutional amendment to limit the spending power, Kenney said: "Not so far as I know.''

The Harper government floated the idea of constitutionalizing limits on the spending power last year. But the response from premiers was tepid to outright hostile.

Still, dabbling in constitutional matters might be tempting to Harper. The political rewards, should he succeed in gaining Quebec's signature on the Constitution, would be huge.

He'd be able to boast that he'd accomplished a feat that has eluded every prime minister since Pierre Trudeau patriated the Constitution in 1982 over the objections of Quebec's then-separatist government. Having plucked the thorn that's caused so much pain to the Canadian federation, he'd also be justified in boasting that the Conservatives are the party of national unity, a moniker claimed by the Liberals for decades.

University of Windsor political scientist Heather MacIvor said Harper's commitment to reform the Senate could be another  inducement to reopening constitutional negotiations. She pointed out that Harper has gone as far as he can outside the Constitution to overhaul the Upper House, introducing legislation to elect senators and limit their terms to eight years.

With Harper's core constituency in Alberta upset with the Tories' flip-flop on taxing income trusts and its big-spending budget, MacIvor said Harper may conclude that comprehensive Senate reform "may be a way to throw them a bone.''

Still, MacIvor doubted the potential rewards are tantalizing enough to counterbalance the enormous risks entailed launching another round of constitutional negotiations, which in the past have quickly bogged down in fruitless, divisive wrangling.

"The big question is, is it worth it? You have to know before you even open this up that everybody's going to pile in, everybody's going to have their own pet agenda,'' she said.

As happened in the failed Meech Lake and Charlottetown constitutional negotations, any attempt to satisfy Quebec's demands would inevitably prompt objections from other provinces, which would come up with their own list of demands.

"Everybody's going to have their quid pro quo,'' said MacIvor.

Even if negotiations could be confined strictly to the spending power, agreement among the provinces wouldn't be likely. The smaller have-not provinces have a vested interest in maintaining a strong central government and have never been keen to constrain its spending power.

And -- thanks to former prime minister Jean Chretien's legislation giving a veto to each of the country's five regions --  MacIvor noted that amending the Constitution has become almost impossible without unanimous provincial consent.

McGill University political scientist Antonia Maioni said there "might potentially be an upside in Quebec'' to reopening the Constitution with an eye to getting the province to finally sign on.

Pasted in at this point: calculated results
+++
Relaxed crystal structures (calculated, from a machine-learned potential, ±0.05 eV/atom)

### LiAlP2S6
Space group C2/c (No. 15), 40 atoms in the conventional cell
Cell: a = 6.732 Å, b = 10.286 Å, c = 11.661 Å, β = 94.55 °
Li ×4 at 0.5000 0.3487 0.7500; neighbours 6 S at 2.59–2.66 Å
Al ×4 at 0.5000 0.9830 0.7500; neighbours 6 S at 2.41–2.46 Å
P ×8 at 0.6496 0.6622 0.7191; neighbours 3 S at 2.02 Å, 1 P at 2.19 Å
S ×8 at 0.1945 0.0030 0.6233; neighbours 1 P at 2.02 Å, 1 Al at 2.44 Å, 1 Li at 2.59 Å
S ×8 at 0.3443 0.1541 0.8603; neighbours 1 P at 2.02 Å, 1 Al at 2.46 Å, 1 Li at 2.64 Å
S ×8 at 0.6508 0.8301 0.6273; neighbours 1 P at 2.03 Å, 1 Al at 2.41 Å, 1 Li at 2.66 Å
Volume 201.2 Å³ per formula unit, formation energy -0.796 eV/atom

### Li2SnH14Se3O7
Space group P-1 (No. 2), 54 atoms in the conventional cell
Cell: a = 7.286 Å, b = 9.491 Å, c = 10.484 Å, α = 77.53 °, β = 71.32 °, γ = 74.40 °
Li ×2 at 0.6962 0.0812 0.2193; neighbours 4 O at 1.89–1.97 Å
Li ×2 at 0.0599 0.2607 0.1317; neighbours 4 O at 1.93–1.96 Å
Sn ×2 at 0.5980 0.3780 0.6219; neighbours 4 Se at 2.46–2.59 Å
H ×2 at 0.7954 0.2262 0.3418; neighbours 1 O at 0.98 Å
H ×2 at 0.2295 0.4424 0.1947; neighbours 1 O at 0.98 Å
H ×2 at 0.3712 0.0247 0.4021; neighbours 1 O at 0.97 Å
H ×2 at 0.9027 0.8218 0.1624; neighbours 1 O at 0.97 Å
H ×2 at 0.6995 0.0548 0.9793; neighbours 1 O at 0.98 Å
H ×2 at 0.2254 0.0126 0.2278; neighbours 1 O at 0.98 Å
H ×2 at 0.9970 0.4090 0.9038; neighbours 1 O at 0.97 Å
H ×2 at 0.6127 0.2205 0.9924; neighbours 1 O at 0.98 Å
H ×2 at 0.3957 0.1775 0.4154; neighbours 1 O at 0.97 Å
H ×2 at 0.7014 0.3355 0.2313; neighbours 1 O at 0.98 Å
H ×2 at 0.2135 0.3517 0.9046; neighbours 1 O at 0.98 Å
H ×2 at 0.0167 0.4437 0.2909; neighbours 1 O at 0.97 Å
H ×2 at 0.3840 0.0913 0.1211; neighbours 1 O at 0.98 Å
H ×2 at 0.9561 0.8608 0.2814; neighbours 1 O at 0.97 Å
Se ×2 at 0.7159 0.5993 0.4532; neighbours 2 Sn at 2.58 Å
Se ×2 at 0.4981 0.4449 0.8539; neighbours 1 Sn at 2.48 Å
Se ×2 at 0.8443 0.1512 0.5612; neighbours 1 Sn at 2.46 Å
O ×2 at 0.7965 0.2427 0.2459; neighbours 2 H at 0.98 Å, 2 Li at 1.94–1.97 Å
O ×2 at 0.6350 0.1231 0.0462; neighbours 2 H at 0.98 Å, 1 Li at 1.94 Å
O ×2 at 0.4515 0.0981 0.3606; neighbours 2 H at 0.97 Å, 1 Li at 1.91 Å
O ×2 at 0.8877 0.9017 0.2117; neighbours 2 H at 0.97 Å, 1 Li at 1.89 Å
O ×2 at 0.1021 0.4213 0.2020; neighbours 2 H at 0.97 Å, 1 Li at 1.96 Å
O ×2 at 0.0849 0.3230 0.9387; neighbours 2 H at 0.97 Å, 1 Li at 1.94 Å
O ×2 at 0.2507 0.0748 0.1394; neighbours 2 H at 0.98 Å, 1 Li at 1.93 Å
Volume 327.4 Å³ per formula unit, formation energy -1.105 eV/atom

---

Isostructural LiM3, M = Tb, Dy, Ho, Er, Tm and Lu, P6_3/mmc (No. 194) (±1.2 kcal/mol per atom)

compound  a (Å)  c (Å)  M–Li distance (Å)  formation energy from the elements (kcal/mol)
LiTb3     6.918  5.570  3.41               17
LiDy3     6.871  5.528  3.39               17
LiHo3     6.851  5.513  3.39               17
LiEr3     6.842  5.499  3.38               17
LiTm3     6.825  5.489  3.37               17
LiLu3     6.817  5.432  3.35               19

---

Relaxed crystal structures (±5 kJ/mol per atom)

### LiBa2TbIrO6
Space group R3m (No. 160), 33 atoms in the conventional cell
Cell: a = 5.799 Å, c = 16.013 Å
Ba ×3 at 0.6667 0.3333 0.0798
Ba ×3 at 0.0000 0.0000 0.2880
Li ×3 at 0.0000 0.0000 0.1293
Tb ×3 at 0.3333 0.6667 0.1711
Ir ×3 at 0.6667 0.3333 0.3239
O ×9 at 0.1593 0.3186 0.0747
O ×9 at 0.5081 0.4919 0.2509
Volume 155.5 Å³ per formula unit, formation energy −2599 kJ/mol
+++
(end of the data)

"It's no secret that every political party in Quebec thinks this is unfinished business,'' she said.

"I think the big risk for Stephen Harper is how it plays in the rest of Canada and that's where the challenge is.''

Given the risks, Maioni doubted Harper would wade into the constitutional fray anytime soon.

"I'm sure it's not something that Stephen Harper thinks is politically manageable in the short term,'' she said.

Moreover, Maioni said he'll want to avoid responding to Dumont's overtures for fear of upsetting Jean Charest, who is still the Liberal premier of Quebec, albeit with a minority government.

Chretien, justice minister who shepherded the patriation of the Constitution with a Charter of Rights 25 years ago, downplayed the importance of Quebec's refusal to sign on.

"It might be that they will never sign it. But there is one clear reality: they are using it,'' Chretien told CBC Newsworld, noting that even former separatist premier Lucien Bouchard used the constitutional amending formula to reform the province's education system.

"It's as good as signing. Because if it's a matter of principle, they don't use it.''